Sat, 26 & 27 Apr 2025
12.30-2.30pm (Lunch) & 7-9.30pm (Dinner)
The Marmalade Pantry, Oasia Hotel Downtown
There are approximately 678 weeks from the time your daughter is born until she becomes a teen.
What follows is calculated results that someone left in the article.
=====
CoGeN2 polymorphs (computed, from a machine-learned potential, ±3 kJ/mol)

a) P4_2/mmc, 42.5 Å³ per formula unit, energy above the lowest 33.4 kJ/mol
   Co: 4 N at 1.97 Å
   Ge: 4 N at 1.85 Å
   N: 2 Ge at 1.85 Å, 2 Co at 1.97 Å
b) Pna2_1, 45.2 Å³ per formula unit, energy above the lowest 0.0 kJ/mol
   Co: 4 N at 2.03–2.05 Å
   Ge: 4 N at 1.85 Å
   N: 2 Ge at 1.85 Å, 2 Co at 2.03 Å
   N: 2 Ge at 1.86 Å, 2 Co at 2.04 Å
c) Pbca, 45.8 Å³ per formula unit, energy above the lowest 33.4 kJ/mol
   Co: 4 N at 1.98–2.10 Å
   Co: 4 N at 2.00–2.17 Å
   Ge: 4 N at 1.85 Å
   Ge: 4 N at 1.84–1.87 Å
   N: 2 Ge at 1.85 Å, 2 Co at 1.98–2.17 Å
   N: 2 Ge at 1.84–1.86 Å, 2 Co at 2.02–2.10 Å
   N: 2 Ge at 1.85 Å, 2 Co at 1.99–2.07 Å
   N: 2 Ge at 1.86 Å, 2 Co at 2.00–2.08 Å

---

CoH15N6Br2O2 polymorphs (±4 kcal/mol)

1) P-1, 250.2 Å³ per formula unit, relative energy 0.0 kcal/mol; a = 6.815 Å, b = 6.818 Å, c = 10.959 Å, α = 85.2 °, β = 85.7 °, γ = 81.1 °
   Co: 6 N at 1.92–1.98 Å
   H: 1 N at 1.02 Å
   N: 0 to 2 O at 1.23 Å, 1 Co at 1.92–1.98 Å, 0 to 3 H at 1.02 Å
   O: 1 N at 1.23 Å
2) Cc, 249.3 Å³ per formula unit, relative energy 0.1 kcal/mol; a = 10.479 Å, b = 8.717 Å, c = 10.960 Å, β = 95.1 °
   Co: 6 N at 1.92–1.98 Å
   H: 1 N at 1.02 Å
   N: 0 to 2 O at 1.23 Å, 1 Co at 1.92–1.98 Å, 0 to 3 H at 1.02 Å
   O: 1 N at 1.23 Å

* * *

# Median bond lengths in relaxed crystals (calculated, from a machine-learned potential)

bond,neighbours,"average length, median (Å)","average length, middle 80% (Å)",crystals,example
Er–S,6,2.70,2.67–2.73,76,LaErS3
Er–S,7,2.78,2.75–2.83,45,Er9Ge4S21
Er–S,8,2.87,2.84–2.91,20,Er3ScS6

---

# Crystal structures of Ba2MgErSbO6 (±1.7 kcal/mol)

1) P1, 210.2 Å³ per formula unit, relative energy 9.4 kcal/mol
   Ba: 6 O at 2.56–3.46 Å
   Er: 5 O at 2.11–2.31 Å
   Mg: 4 O at 1.91–2.07 Å
   Sb: 3 O at 1.91–1.97 Å
   O: 0 to 1 Sb at 1.91–1.97 Å, 0 to 1 Er at 2.11–2.31 Å, 2 Ba at 2.56–3.46 Å, 0 to 1 Mg at 1.91–2.07 Å
2) P1, 187.6 Å³ per formula unit, relative energy 0.0 kcal/mol
   Ba: 7 to 8 O at 2.51–3.31 Å
   Er: 6 O at 2.14–2.46 Å
   Mg: 4 O at 1.92–2.09 Å
   Sb: 3 O at 1.93–1.97 Å
   O: 0 to 1 Sb at 1.93–1.97 Å, 0 to 1 Mg at 1.92–2.09 Å, 1 Er at 2.14–2.46 Å, 2 to 3 Ba at 2.51–3.31 Å
3) P1, 197.0 Å³ per formula unit, relative energy 30.5 kcal/mol
   Ba: 6 to 7 O at 2.47–3.63 Å
   Er: 6 O at 2.17–2.47 Å
   Mg: 4 O at 1.96–2.05 Å
   Sb: 3 O at 1.94–2.05 Å
   O: 0 to 1 Mg at 1.96–2.05 Å, 0 to 1 Sb at 1.94–2.05 Å, 1 Er at 2.17–2.47 Å, 2 to 3 Ba at 2.47–3.63 Å

---

# Isostructural Er5E2Sb, E = Ni, Pd and Pt, I4/mcm (No. 140) (±1.2 kcal/mol per atom)

| compound | a (Å) | c (Å) | volume per formula unit (Å³) | energy of formation (kcal/mol) |
| --- | --- | --- | --- | --- |
| Er5Ni2Sb | 7.578 | 12.883 | 184.9 | -112 |
| Er5Pd2Sb | 7.686 | 13.092 | 193.4 | -157 |
| Er5Pt2Sb | 7.708 | 13.052 | 193.9 | -196 |

* * *

Polymorphs of Mg5In (calculated, from a machine-learned potential, ±7 meV/atom)

A) Amm2, 135.2 Å³ per formula unit, relative energy 6 meV/atom; a = 5.135 Å, b = 3.240 Å, c = 16.258 Å
   Mg (0.500, 0.500, 0.500): 12 Mg at 3.14–3.24 Å
   Mg (0.500, 0.500, 0.168): 8 Mg at 3.15–3.24 Å, 4 In at 3.16 Å
   Mg (0.500, 0.000, 0.334): 10 Mg at 3.14–3.24 Å, 2 In at 3.15 Å
   Mg (0.000, 0.500, 0.055): 10 Mg at 3.15–3.24 Å, 2 In at 3.16 Å
   Mg (0.000, 0.500, 0.387): 2 In at 3.13 Å, 10 Mg at 3.15–3.24 Å
   In (0.000, 0.000, 0.222): 10 Mg at 3.13–3.16 Å, 2 In at 3.24 Å
=====
Every day and every week matters. Your daughter is growing up — FAST!
Especially to the Dads, how you choose to nurture your father-daughter relationship will impact the way she sees herself, and her outlook on future relationships. To support your daughter’s transitions to teen-hood confidently, your daughter needs your presence and affirmation.Â
Whether you are a Mum who desires to see your husband spend quality time with your daughter, or you could be a Dad who wants to do something different for your father-daughter relationship, Date with Dad is a carefully curated experience, just for you!
For Dads and their daughter (11yo and above)
For the past 12 years, Date with Dad has been one of Focus’ signature events, where fathers are given an opportunity to affirm and celebrate their teen daughter’s milestone and journey to becoming a confident young woman.
Father-daughter pairs can look forward to:
Please leave your interest to be informed of the next run!
Early Bird Promo: $195 per pair (U.P. $240 per pair)
Early Bird registration will be open till 1 Oct.
Registration fee includes a 3-course High Tea and a special memento.
ParentEd is a parent education initiative from Focus on the Family Singapore.
Before this event, I rarely, close to never, had the chance to hear my father confess his love for me with such sincerity.
I got to know her and look her in the eyes. I've never talked to her like that. I think it's wonderful. It's the best experience a dad can ever have with his daughter.
[numbers from a calculation, not part of this text]
~~~
# Crystal structure (computed, ±3 kJ/mol per atom)

CrSn2NbO6
Space group Fm-3m (No. 225), 40 atoms in the conventional cell
Cell: a = 7.862 Å
Nb ×4 at 0.5000 0.5000 0.5000; neighbours 6 O at 1.97 Å
Cr ×4 at 0.5000 0.0000 0.5000; neighbours 6 O at 1.96 Å
Sn ×8 at 0.7500 0.2500 0.7500; neighbours 12 O at 2.78 Å
O ×24 at 0.2494 0.0000 0.0000; neighbours 1 Cr at 1.96 Å, 1 Nb at 1.97 Å, 4 Sn at 2.78 Å
Volume 121.5 Å³ per formula unit, formation energy -1936 kJ/mol

# Crystal structure (±0.7 kcal/mol per atom)

### CrNb2Se4
Space group C2/m (No. 12), 14 atoms in the conventional cell
Cell: a = 13.604 Å, b = 3.478 Å, c = 6.285 Å, β = 115.08 °
Nb ×4 at 0.7428 0.0000 0.6802
Cr ×2 at 0.0000 0.0000 0.0000
Se ×4 at 0.6003 0.5000 0.4473
Se ×4 at 0.6362 0.0000 0.9762
Volume 134.7 Å³ per formula unit, formation energy -149 kcal/mol
~~~
Back to the text.
I enjoyed Date with Dad thoroughly, especially the Affirmation Time, because I realised my father’s strong love for me and the good things he sees in me even when I feel inferior.
The event gave us an opportunity to think deep into why we love one another. This goes deep beneath the surface of ‘I love you’.
Date with Dad is a one-on-one event which allows you to establish that significant relationship with your daughter and give her your undivided attention.
If you have a younger daughter, you may wish to attend this event with her next year.Â
Date with Dad is designed for dads to have deeper connections with daughters heading into their tweens and teenhood.Â
You may wish to wait till your daughter is older so she will experience the full benefits of the programme.
The recommended maximum age for daughters is 16yo as this event celebrates the important milestone of teen daughters becoming young women.
Research from Institute of Family Studies has shown that there is a unique bond between a father and his daughter — the father-daughter relationship greatly influences a girl’s developing self-image and approach to future romantic relationships.
If you are not a father or are looking for a bonding event with your son, do check out The Select: Mission 1114, a parent-child adventure designed for parent and tween (11-14yo).Â
Find a flat surface, place a ruler on your daughter's ring or middle finger and measure the width to determine the size of her ring.
There are 10 ring sizes, ranging from 1.60cm to 1.90cm, for you to choose from on the registration form. If the ring does not fit your daughter's finger, you will have the opportunity to do an exchange on the event day.
We encourage you to make all necessary arrangements to ensure that you and your daughter's schedules are clear for Date with Dad. There will be no refunds* for cancellations or no-shows.
Requests for transfer of registration will be accepted until 3 Nov 2023.
Please email atÂ
*The Organiser reserves the rights to cancel or reschedule the event due to unforeseen circumstances. Every effort, however, will be made to inform participants as soon as possible of the change. For cancellation of event by the Organiser, fees will be refunded in full.